Message of govt misrule

BNP defends blockade prog though "˜goal not yet reached'


## Electron affinities of radicals (calculated, isolated molecules, 298.15 K, machine-learned potential, ±0.4 kcal/mol)

{"radical": "[NH]C(=O)C#[N+][O-]", "anion": "[NH-]C(=O)C#[N+][O-]", "electron_affinity_kcal_per_mol": 89.5}

* * *

## Computed conformers of C=C(/C=C/OC(C)=O)OC(C)=O (gas phase, atoms numbered as in the SMILES, hydrogens last, ±0.1 kcal/mol)

{"conformer": "1", "shape": "C1-C2-C3-C4 180°; C3-C4-O5-C6 -179°; C4-O5-C6-C7 -180°; C1-C2-O9-C10 43°; C2-O9-C10-C11 178°", "relative_energy_kcal_per_mol": 0.00}
{"conformer": "2", "shape": "C1-C2-C3-C4 -179°; C3-C4-O5-C6 -178°; C4-O5-C6-C7 -179°; C1-C2-O9-C10 -11°; C2-O9-C10-C11 -179°", "relative_energy_kcal_per_mol": 0.19}
{"conformer": "3", "shape": "C1-C2-C3-C4 -40°; C3-C4-O5-C6 178°; C4-O5-C6-C7 -179°; C1-C2-O9-C10 -116°; C2-O9-C10-C11 -178°", "relative_energy_kcal_per_mol": 1.65}
{"conformer": "4", "shape": "C1-C2-C3-C4 37°; C3-C4-O5-C6 180°; C4-O5-C6-C7 178°; C1-C2-O9-C10 -38°; C2-O9-C10-C11 180°", "relative_energy_kcal_per_mol": 2.98}
-- end --
S M Mizanur Rahman :Although Bangladesh Nationalist Party (BNP) has failed to compel the government to arrange fresh national elections in the last three months, it claimed that the indefinite blockade was a message for people at home and abroad against the misdeeds and misrule of ruling Awami League (AL). “We have not reached our desired goal yet but our ongoing movement has already sent message to the countrymen and foreigners against the government’s misdeeds, misrules and autocratic attitude towards BNP,” BNP standing committee member Lt Gen (Retd) Mahbubur Rahman told The New Nation on Saturday.The indefinite transport blockade, alongside hartal, called by the 20-party alliance enters the 90th day today (Sunday), causing the death of at least 135 people across the country.  BNP Chairperson Khaleda Zia had declared that the ongoing movement of her party-led 20-party alliance would continue until it reaches its desired goal. The indefinite blockade alongside nationwide hartal is going on with what BNP says with an aim to restore democracy in the country through holding a free, fair, inclusive and peaceful election. “We’ve called the movement as per hopes and aspirations of the people and it will continue until it yields a logical outcome. And we are optimistic that our movement will surely reach the desired goal,” Mahbubur Rahman said. Mentioning that now BNP’s main challenge is to take its movement to its desired goal, he said they would continue their agitation although its leaders are contesting the Dhaka and Chittagong City Corporation polls. “We think movement and election is supplementary to each other. So, the movement will continue alongside the polls.” “A free, fair and neutral election is a prime element of democracy… BNP’s main challenge is to take the movement to a desired goal by forging a national unity for strengthening democracy through holding a free and fair election,” he said.In the political violence, at least 135 people were killed since January 5 and over 2000 vehicles including passenger buses and goods laden trucks were either torched or ransacked.However, some party leaders think BNP should not retreat from its ongoing movement for joining the elections walking into the trap of the government in a bid to turn the movement unsuccessful. “BNP will not be able to bunch back and force the regime to quit once it moves back from the current movement as they did after January-5 election,” a highly placed source in the BNP said.Meanwhile, at a function in city on Saturday Khandker Mahbub Hossain, adviser to the BNP Chairperson, said that the government announced the City Corporation elections in a bid to divert people’s attention from the BNP’s ongoing movement as it has reached its peak.But after the announcement of the election schedule for the bifurcated Dhaka City Corporation and Chittagong City Corporation, the intensity of violence has marked a sharp fall.Dhaka and Chittagong cities have remained out of the purview of the hartal due to the activities related to the City Corporation polls.However, vehicular movement in the capital and elsewhere in the country are now as usual as blockaders are hardly seen on the streets. A large number of law enforcers also remained deployed at different places in the country to fend off any trouble.Except Jamaat-Shibir, the leaders and workers of BNP are not found in the city streets in favour of their ongoing programme. However, the leaders and workers of the party are seen outside the capital- Dhaka. On January 5, BNP Chairperson Khaleda Zia announced the indefinite blockade as the government did not allow her party and its allies to hold protest rallies in the capital on the day. Since then she (Khaleda) has been residing inside her Gulshan party office.
